## Reaction thermochemistry, computed (gas phase, 298.15 K, ±3 kJ/mol)

reaction: type; heat of reaction (kJ/mol); ΔG (kJ/mol)
- NC(=O)C1CC(Cl)OC1=O + methane, C ⇌ CC1CC(Cl)OC1=O + formamide, NC=O: exchange of groups with methane; 37; 26
- OB(O)CCc1ccc(Cl)cc1 + methane, C ⇌ CB(O)O + CCc1ccc(Cl)cc1: exchange of groups with methane; 5; -10
- CC(C)OC(=O)CS(C)=O + methane, C ⇌ ethane, CC + CCOC(=O)CS(C)=O: exchange of groups with methane; 28; 24

Write out the line further up that has "methane; 5;".

- OB(O)CCc1ccc(Cl)cc1 + methane, C ⇌ CB(O)O + CCc1ccc(Cl)cc1: exchange of groups with methane; 5; -10

January 24, 2011

Wool Breeds Challenge - Falkland and Cheviot


Falkland wool comes from sheep grown on the Falkland Islands. It is not a distinct breed but rather a crossbreed of mainly Corriedale and Polwarth. . Therefore, there is no mention of a Falkland sheep in either In Sheep's Clothing or The Knitter's Book of Wool. I did an internet search for Falkland sheep and found several references to it, including the following from the Falkland Islands government site and Crown Mountain Farms. Both mentioned the lack of synthetics and chemicals used in growing the fleece.

The Falkland I spun was dyed top from Crown Mountain Farms (Purple Rain colorway), and I found very little difference in either feel or draft-ability between the Falkland and the Merino I've spun (also from CMF). The Falkland is not quite as soft and not quite as smooth but still very nice to work with.

This first skein was spun in my default semi-worsted style and chain plied, both on spindles. The only problem I found (actually just a little annoyance) was when smoothing the freshly twisted single it didn't really feel smooth but more like I was ruffling the wool scales back (if that makes any sense). And it didn't seem to make a difference which end of the top I spun from, or whether I spun semi-worsted or true worsted. I got used to it eventually, but it made me wonder what this wool would be like to spin woolen. Perhaps if my next bump of Falkland is a natural, solid or semi-solid color I might try carding the top and spinning woolen. Something to look forward to.
I would very much like to spin this again.

Falkland top



Like the Dorset Horn I spun a few weeks ago, Cheviot is one of the Down breeds.  According to The Knitter's Book of Wool it has a micron count of 27-33 and an average staple length of 3 to 5 inches. 

This sample was spun from pre-processed fiber from the Spinning Loft's sampler (as was the Dorset Horn).  Again, I'm not quite sure what the prep is, combed or carded.  It might be pin-drafted roving? maybe?  But as I've never seen that, I'm just guessing.  The fibers are somewhat aligned but then again not.  Regardless, I chose to spin long draw, but because of the unknown prep, it should more acurately be called semi-woolen.

Cheviot feels very similar to the Dorset Horn - spongy, heavy or dense - and maybe a little bit softer.  It drafted very easily and gave me fairly thin singles which I made into a three ply yarn.   My small sample skein ended up as approximately 37 yards of three-ply with a wpi in the 14-18 range. 

It was easy to spin and I would spin it again.  I think it would lend itself to worsted spinning more easily than the Dorset Horn, and in the future I would choose between Cheviot and Dorset Horn based on how I planned to spin - Cheviot for worsted and Dorset Horn for woolen.

Cheviot sample

January 15, 2011

Wool Breeds Challenge - Romney

Romney is a Longwool breed with a fineness count of 32-39 microns, in otherwords kinda scratchy, and a staple length of 5 to 8 inches (per the Knitter's Book of Wool).

This particular sample is of pre-washed Romney fleece from  katrinaswoolworld.etsy.com  

Romney fleece (washed)

I have not gone through the entire bag of fleece, but what I have gone through has sections with a lot (to me) of VM concentrated in spots.  These locks I'm separating from the cleaner, ready to comb/card locks, and will flick-clean them later (using my little dog slicker).  

 The staple length seems short (only 3-4") compared to breed standard.  It is clean, lanolinwise, and feels softer in lock than the micron count would suggest.  However, the first single I spun was prickly and unconfortable to handle.  And the first very small sample of two ply I made wasn't much better.

The breed standard staple length suggested it should be combed and spun worsted, however, my locks are shorter than standard so I tried carding as well.  It both cards and combs easily.  I tried spinning worsted and woolen from carded and combed prep and finally settled on spinning semi woolen (spinning woolen from combed prep).  I chose this because it made my singles feel softer and less scratchy.  There is a lot of waste from the combed prep which doesn't look too bad, so I'm saving it to card up, picking out the little neps and little balls of very short fibers. 

This is a closeup of my sample skein - three-ply, spun semi-woolen, guessing probably worsted weight - I haven't checked wpi yet.

Romney 3ply

It came out better than I anticipated.  I think three-ply was a good choice.  It is light and soft enough to use for mittens, hats, anything worn over something else, and possibly a scarf.   However, the jury is still out on whether I like this enough to spin again.   I know a lot of books suggest Romney as a good wool for beginners to spin, but I did not find it as easy to spin as suggested.  Perhaps that is the fault of my prep and not the wool, but still...I have to think about this more.  Maybe by the time I've finished spinning the whole bag I'll change my mind. 

Mid-January On & Offs

On/Off My Needles

Cast on another pr of socks - this time trying Magic Loop - vanilla sock for me in  Cables & Lace Lizard Toes  "Gluttony" colorway, a really nice rich blue.

Gluttony sock beginnings

Still working on the Shetland Pi shawl, BBS for SFS, and socks for mom and me.

No finished knitting, possibly because...

On My Spindle

Spinning another bump of the Merino/Bamboo/Silk blend from Crown Mtn Farms, this time for Queenknit.  I'm spinning semi-worsted from the fold (it's really slippery and that gives me better control) at about 40wpi which with a two-ply should give me a fingering weight yarn.

Cheviot sample for the Spindoctors Wool Breed Challenge. Spinning woolen, 3ply.

Chain plying the Purple Rain colorway of Falkland also from CMF, as well as finishing spinning the final third of the 8oz bump.  This is also for the Wool Breeds Challenge.

Spinning cotton on drop spindle, or rather learning to spin cotton on spindle.  I tried the tahkli but we didn't get along very well, so I switched to my 1oz Golding (ok, technically it's .95oz, but really).  I can get really good spin speed on that spindle which is why it's currently in use on the Cheviot sample (woolen spinning).  I'm planning on using the cotton I spin to tie skeins, until I get good enough to use as yarn.

Romney - continuing to comb the fleece and spin.   First sample skein for the Challenge is done.  Settled on spinning semi-woolen (woolen spun from combed prep), three-ply.  The comb waste isn't too bad so I'm carding that, picking out the bad bits, and also spinning that woolen. 

Romney 3ply

And yes, that's Miss Ginger to the right, giving me her 'why you taking picture of dat ting, take picture of me, I'm cuter' pose.  And when I didn't, she snagged the skein and tried to pull it out of my hand, or maybe just bring it closer so she's in frame - dumb she ain't.    ; )

Off My Spindle
Dorset Horn sample for the Challenge (see previous post) - 72 yards of two ply, semi-woolen spun.  I saved a sample of unset singles as well as a piece of the original roving.   I have a two ounce sample of raw Dorset Horn fleece to wash and prep, and I wanted something to compare it to.  I don't think I'm going to touch the raw fleece samples I have (10 of them) until the Spring, though.

Corriedale from Fleece.  I know I started carding this before the Wool Breeds Challenge started and I think I started spinning before too, so I'm withdrawing this from the Challenge.  But anyway, it's done.  From six ounces of pre-washed fleece I got about 268 yards of three-ply with wpi in the 10-13wpi range.  It came out much nicer than I expected given how bumpy and neppy the carded prep was. 

Corriedale from Fleece

January 10, 2011

Wool Breeds Challenge - Dorset Horn

Comments from my spinning journal:
Dorset Horn

According to The Knitters Book of Wool and In Sheep's Clothing, Dorset Horn is one of the Down/Down-type breeds, has a fineness count of 27-33 microns and an average staple length of 2.5 to 4 inches. And it can be spun either woolen or worsted.

This sample is about one ounce of processed top or roving.   I think there some lanolin still in this particular sample, not a lot, just enough to make my hands feel nice. Feels spongy, not soft as compared to the Corriedale I just finished, but not really coarse as compared to the Romney I'm currently working on, and a bit heavy or dense. This is screaming woolen spun to me.

Will try spinning woolen for a two-ply sample (try because I've never actually spun true woolen before - semi-woolen maybe but not woolen). Using the walnut spindle (1.5oz). Not sure how this sample was prepped. I think it's top but I'm not sure. Short staple 2.5".

This is proving easier to spin woolen when I spin from the fold. And I think I'm actually doing a real honest to goodness long draw. Woot, Woot!!   It takes a lot of concentration to keep myself from smoothing the yarn though. Must remember to trust the twist. It's just magic when the slubs smooth out. So cool!

I think this might be good for mittens. I don't think it's soft enough on it's own to wear as a scarf, I.e. next to the neck, but should be nice and warm for mittens or a hat. Will see what it's like after washing. Might be good for a sweater or vest worn over a shirt or blouse.

I would definitely like to spin this again.

Dorset Horn

Edited to add more pics:

On the plying spindle:

Dorset Horn

Finished and Dried:

Dorset Horn post wash